**Request**
Count the lines below that hold "TcBr3".

**Material**
Lowest-energy products of mixtures of solids, 0 K (computed, machine-learned potential)

5 Al2S3 + 9 Y2S3 -> 2 Y9Al5S21
Formation energies (kJ/mol): Al2S3 −638.2; Y2S3 −1175.5; Y9Al5S21 −6922.6.
ΔE = 2×(−6922.6) − 5×(−638.2) − 9×(−1175.5) ≈ −75 ± 90 kJ/mol

PmI3 + Mn: no products of lower energy found

3 Na2O + 2 Ho -> 6 Na + Ho2O3
Formation energies (kJ/mol): Na2O −414; Ho 0; Na 0; Ho2O3 −1888.
ΔE = 6×(0) + 1×(−1888) − 3×(−414) − 2×(0) = −646 ± 20 kJ/mol

GeO2 + TcO2: no products of lower energy found

AgCl + ZnCl2: no products of lower energy found

HgBr2 + Ir: no products of lower energy found

EuS + PdS: no products of lower energy found

FeBr3 + LuBr3: no products of lower energy found

2 TiO2 + Nb = NbO + Ti2O3   -49 ± 13 kJ/mol
Sb2O3 + Os: no products of lower energy found
10 Bi2O3 + 10 ReO2 = 5 Bi + 4 Bi3ReO8 + 3 BiRe2O6   -249 ± 80 kJ/mol

In2Te3 + 6 Cs = 2 In + 3 Cs2Te
Formation energies (eV): In2Te3 −1.967; Cs 0.000; In 0.000; Cs2Te −3.675.
ΔE = 2×(0.000) + 3×(−3.675) − 1×(−1.967) − 6×(0.000) ≈ −9.06 ± 0.4 eV

ThF4 + PtF4: no products of lower energy found

ZnI2 + Eu = Zn + EuI2
Formation energies (eV): ZnI2 −2.25; Eu 0.00; Zn 0.00; EuI2 −5.78.
ΔE = 1×(0.00) + 1×(−5.78) − 1×(−2.25) − 1×(0.00) = −3.53 ± 0.08 eV

SrS + ReS2: no products of lower energy found

GdBr3 + Au: no products of lower energy found

La2O3 + 2 Pr = 2 La + Pr2O3
Formation energies (kJ/mol): La2O3 -1792; Pr 0; La 0; Pr2O3 -1798.
ΔE = 2×(0) + 1×(-1798) − 1×(-1792) − 2×(0) = -6 ± 13 kJ/mol

3 WTe2 + 4 Lu = 3 W + 2 Lu2Te3
Formation energies (kJ/mol): WTe2 -45; Lu 0; W 0; Lu2Te3 -761.
ΔE = 3×(0) + 2×(-761) − 3×(-45) − 4×(0) = -1387 ± 50 kJ/mol

Cr2S3 + CdS = CdCr2S4
Formation energies (kJ/mol): Cr2S3 -442.8; CdS -154.5; CdCr2S4 -620.3.
ΔE = 1×(-620.3) − 1×(-442.8) − 1×(-154.5) ≈ -23 ± 15 kJ/mol

Ca3N2 + 2 Sm = 3 Ca + 2 SmN
Formation energies (kJ/mol): Ca3N2 -407; Sm 0; Ca 0; SmN -319.
ΔE = 3×(0) + 2×(-319) − 1×(-407) − 2×(0) = -231 ± 60 kJ/mol

ZnCl2 + Cu: no products of lower energy found

CuBr2 + BeBr2: no products of lower energy found

Ca3N2 + CrN = Ca3CrN3
Formation energies (kJ/mol): Ca3N2 -406.8; CrN -116.8; Ca3CrN3 -632.3.
ΔE = 1×(-632.3) − 1×(-406.8) − 1×(-116.8) ≈ -109 ± 20 kJ/mol

4 PrI3 + Ti = 2 Pr2I5 + TiI2
Formation energies (kJ/mol): PrI3 -595.1; Ti 0.0; Pr2I5 -1080.9; TiI2 -250.7.
ΔE = 2×(-1080.9) + 1×(-250.7) − 4×(-595.1) − 1×(0.0) ≈ -32 ± 30 kJ/mol

3 WBr6 + 4 Tc = 4 TcBr3 + 3 WBr2
Formation energies (kJ/mol): WBr6 -297.2; Tc 0.0; TcBr3 -166.8; WBr2 -151.8.
ΔE = 4×(-166.8) + 3×(-151.8) − 3×(-297.2) − 4×(0.0) ≈ -231 ± 50 kJ/mol

MnBr2 + SbBr3: no products of lower energy found

Al2O3 + TiO2: no products of lower energy found

Pm2O3 + Yb2O3: no products of lower energy found

ThI4 + Hf: no products of lower energy found

TcI4 + 4 Ag = Tc + 4 AgI
Formation energies (kcal/mol): TcI4 -14; Ag 0; Tc 0; AgI -15.
ΔE = 1×(0) + 4×(-15) − 1×(-14) − 4×(0) = -46 ± 4 kcal/mol

TbI3 + AgI: no products of lower energy found

18 Tl2Te3 + 9 Ag2Te = 20 Te + 32 TlTe + Ag18Tl4Te11
Formation energies (kcal/mol): Tl2Te3 -19.4; Ag2Te -7.9; Te 0.0; TlTe -9.8; Ag18Tl4Te11 -132.1.
ΔE = 20×(0.0) + 32×(-9.8) + 1×(-132.1) − 18×(-19.4) − 9×(-7.9) ≈ -25 ± 40 kcal/mol

CuBr2 + 2 K = Cu + 2 KBr
Formation energies (kcal/mol): CuBr2 -29.7; K 0.0; Cu 0.0; KBr -92.5.
ΔE = 1×(0.0) + 2×(-92.5) − 1×(-29.7) − 2×(0.0) ≈ -155 ± 2 kcal/mol

3 Nd2Te3 + 2 Hf = Hf2Te + 2 Nd3Te4
Formation energies (kcal/mol): Nd2Te3 -198.7; Hf 0.0; Hf2Te -43.5; Nd3Te4 -280.3.

**Reply**
2